Videos archived from 14 August 2015 Morning
SAGE: Simple Air-Gapped Encryptionالأردن.. خبز مجاني للفقراء
Three Point Lighting for an Interview - Tutorial
Ano Nuevo en el Mar Valparaiso
Integrantes de MYPES recibieron charlas gratuitas - Trujillo
Jokke Og Valentinerne - Øl.
Hamara Pakistan
Muslim Call to Prayer Every Friday at Duke University
Apprentice flight over Lake Holden, FL
Мегаполис - приветствие 1\2
my firs race
First time on a 2 stroke | GOPRO
Borobudur (video tour)
Sasuke & Sakura moments
סינגל חורשים אופניים ביסיקלטה
Robert Pattinson Dating Kristen Stewart?
The piece is interrupted here by a table of results:
<<<
Computed vibrations (isolated molecules, harmonic)

Cc1n[nH]cc1S(=O)(=O)N[C@H]1CCC[C@H](OC(F)(F)F)C1, C11H16F3N3O3S:

Harmonic vibrations (cm^-1): 22, 22, 46, 56, 64, 75, 106, 114, 129, 151, 184, 210, 231, 264, 273, 289, 293, 328, 336, 372, 404, 433, 453, 462, 478, 489, 498, 519, 551, 601, 610, 631, 643, 664, 681, 697, 699, 719, 817, 853, 854, 866, 895, 897, 929, 936, 949, 1007, 1009, 1033, 1064, 1071, 1072, 1079, 1083, 1114, 1124, 1159, 1176, 1178, 1189, 1221, 1231, 1258, 1278, 1304, 1309, 1317, 1329, 1348, 1361, 1370, 1385, 1389, 1397, 1402, 1413, 1418, 1433, 1443, 1485, 1489, 1493, 1498, 1499, 1501, 1510, 1513, 1585, 3034, 3036, 3043, 3046, 3050, 3063, 3078, 3080, 3094, 3103, 3112, 3114, 3153, 3280, 3545, 3682
Zero-point energy: 758.7 kJ/mol
Entropy at 298.15 K (vibrations below 60 cm^-1 counted as 60): 603.2 J/(mol K)
Rotational constants (GHz): 0.366, 0.281, 0.199

Cc1n[nH]nc1[C@H](N[C@H]1CC[C@H](S)[C@@H]([N+](=O)[O-])C1)C(N)=O, C11H18N6O3S:

Harmonic vibrations (cm^-1): 18, 22, 35, 41, 52, 57, 85, 86, 118, 125, 155, 167, 186, 244, 253, 267, 273, 274, 280, 303, 351, 362, 371, 397, 423, 452, 467, 489, 518, 526, 530, 591, 652, 666, 697, 714, 731, 743, 752, 776, 804, 824, 852, 877, 886, 919, 950, 960, 987, 1007, 1013, 1023, 1065, 1072, 1074, 1112, 1114, 1132, 1158, 1170, 1185, 1187, 1199, 1235, 1254, 1263, 1275, 1287, 1308, 1313, 1321, 1344, 1350, 1374, 1380, 1387, 1390, 1392, 1406, 1420, 1420, 1468, 1484, 1489, 1494, 1498, 1504, 1516, 1549, 1566, 1608, 1629, 1769, 2706, 2984, 3017, 3026, 3035, 3041, 3055, 3087, 3090, 3094, 3100, 3112, 3124, 3152, 3487, 3599, 3684, 3738
Zero-point energy: 823.3 kJ/mol
Entropy at 298.15 K (vibrations below 60 cm^-1 counted as 60): 634.2 J/(mol K)
Rotational constants (GHz): 0.479, 0.155, 0.134

Cc1n[nH]nc1CNc1ccnc(C(F)(F)F)c1, C10H10F3N5:

Harmonic vibrations (cm^-1): 19, 20, 36, 53, 72, 91, 133, 135, 201, 215, 227, 255, 298, 324, 333, 387, 410, 418, 463, 493, 520, 544, 580, 595, 668, 674, 696, 699, 713, 769, 771, 818, 842, 869, 958, 989, 992, 1004, 1023, 1034, 1072, 1099, 1129, 1147, 1191, 1196, 1206, 1208, 1252, 1260, 1271, 1306, 1333, 1354, 1374, 1404, 1422, 1471, 1490, 1494, 1496, 1504, 1524, 1547, 1565, 1576, 1624, 1662, 2984, 3024, 3048, 3111, 3151, 3177, 3195, 3234, 3626, 3686
Zero-point energy: 542.9 kJ/mol
Entropy at 298.15 K (vibrations below 60 cm^-1 counted as 60): 542.9 J/(mol K)
Rotational constants (GHz): 0.914, 0.169, 0.147

Cc1n[nH]nc1S(C)(=O)=O, C4H7N3O2S:

Harmonic vibrations (cm^-1): 19, 89, 131, 161, 212, 248, 263, 319, 351, 371, 449, 514, 559, 572, 693, 708, 727, 786, 977, 981, 994, 1027, 1074, 1145, 1185, 1194, 1265, 1340, 1354, 1383, 1420, 1427, 1457, 1464, 1487, 1489, 1513, 1554, 3064, 3064, 3137, 3162, 3170, 3183, 3671
Zero-point energy: 331.1 kJ/mol
Entropy at 298.15 K (vibrations below 60 cm^-1 counted as 60): 409.1 J/(mol K)
Rotational constants (GHz): 2.034, 1.005, 0.788

Cc1n[nH]nc1S[C@]1([C@@H](N)C(F)(F)F)CCCSCC1, C11H17F3N4S2:
>>>
The piece goes on here.
Kinder Surprise Eggs Peppa Pig Play Doh Barbie Tom And jerry Mickey Mouse
Mecha En Las 200 Casas Cyber De Delirium TACNA
فارس الفضاء اغنية المقدمة
Cold Case - Vater und Sohn
Mountain bike GoPro good weather ride
LEGO city police HQ tour set no. 7744
Tairrie B- Blasphemous Girl Designs
Fotodiox lens adapter review
Very Fast King Cobra on Attack
Cara Memakai Hijab Sehari-hari Simple dan tidak Ribet - Tutorial Riva Rovifa
Cómo instalar nuevas plumas limpiaparabrisas - Hella Superwind
Shadow fait le foufou ^^
remi arabic cartoon
honda fourtrax trx 250 foreman 450 quad atv
siurell atletismo infantil femenino
Akumal Beach February 2015
Ghost City - Prypiat
LearJet 45 Landing At EDDI
Lideres políticos lideraron marchas contra el régimen en Guayaquil
And one man in his time plays many parts by Kristine Schomaker
Villa in Vendita, Cast. Berardenga, € 350.000, Rif VC01050, Immobiliare Siena
Disney Professional Internships in a nutshell
MACBETH ( Michael Fassbender - Marion Cotillard) Movie Clip _Coronation_
Roommates Confession on camera
Warlords 2 Deluxe Europe
《希望小提琴》第1本以台灣史實和孩子談人權的繪本-- 陳孟和先生專訪
LILA and EVE Trailer ( Jennifer Lopez - Viola Davis - 2015)
Lush, cosmétiques naturels et marketing innovant
let's play super paper mario half blind part 1 count bleheheheck
10 Hours walking through NYC with and without a hijab.
ratatouille cartoon arabic
VVVision - Benjamin Clementine ( Nina Simone, Paul McCartney, The Jimi Hendrix Experie...
I, Pet Goat II
Packers/Bears Game Live From Lambeau Field 9/13/2012
[관광]독일여행-베를린 시내풍경
Roman Holiday - Halsey (acoustic cover)
Titeres EL LOBO DE LOS CUENTOS por Títeres Garabatosos video1
Marlon Roudette - When The Beat Drops Out (Live featuring Mangrove steel band)
Mermaid tail: The Siren by Coffin&Muffin
300 Spartan
Panic - Round Here - March 30
Don't Use MobilePhones in Petrol Stations
füttern in der karpfenzucht beauty carps2
Groen doen: Duurzame kleding
Reggie Parker Bass King Of Glory! Read Below To Purchase My Debut Cd.
cartoon network arabic ultimate
Już 6 marca rusza cykl wykładów otwartych na temat wielokulturowości Kanady
Unrelated to the page above, simulation data:
____________
# Deprotonation enthalpies, computed (isolated molecules, 298.15 K, machine-learned potential, ±0.02 eV)

## CC(C)COC(=O)C(N)C(N)=O

ion formed: atom, deprotonation enthalpy (eV)
CC(C)COC(=O)[C-](N)C(N)=O: C, 14.985
CC(C)COC(=O)C(N)C([NH-])=O: N, 15.185
CC(C)COC(=O)C([NH-])C(N)=O: N, 16.097

## CC(C)COC(=O)C(N)C1CC1

CC(C)COC(=O)[C-](N)C1CC1: C, 15.965
CC(C)COC(=O)C([NH-])C1CC1: N, 16.610
____________
Putin Wins,Putin Crying,Ukraine Girl Congratulates In English
'The Bat-Man' Part 1 starring Orson Welles Extended Trailer
Change Blindness
Curly with Lion Cubs
Oblivion Character lvl 104 no cheats
System Shock Infinite - Hacker End walkthrough
Zagar - Live at Coolbrands - part 1
Mumford Film Complet VF 2016 En Ligne HD Partie 1/10
Beastie Boys- Fight For Your Right: Alternate Version
Hamaki - Ana Serraha _ حماقي - أنا سرها - 2015
Driving from Karrinyup to Scarborough Beach, Perth Werstern Australia
Mestske skaly u Sumperka
Picture Jump Motion Graphics
#11 tre' making my day XDD
Nua Hon Thuong Dau -Pham Dinh Chuong -Minh Ngoc Piano-Tranh Ve Wang Meifang
iCat anyone?
Cori anti berlusconi
Seahawks Dominate At Home
FR3 22 Mars 1992 1 Pub, Demi-semainier, Cinéma de minuit
Kimberly's Gymnastics Clips
How to Hack Coc tutorial hijab
MAGGIE Film Clip (Arnold Schwarzenegger - Abigail Breslin)
REVELADO Novo Mercedes-Benz Classe C Coupé 2017 @ 60 FPS
Zespół Memento - Wesele 30.05.15
Saves the Day - Sell My Old Clothes, I'm Off To Heaven (San Francisco, CA 3/9/06)
-- simulation data --
**Computed dissociation curves of CCN=C=O and O=c1cccc[nH]1 (2-pyridone), O···H (isolated molecules, molecules kept rigid in the shapes that they have in contact, zero with the same shapes far apart, ±0.4 kJ/mol)**

{"distance_angstrom": 1.57, "interaction_energy_kj_per_mol": -19}
{"distance_angstrom": 1.77, "interaction_energy_kj_per_mol": -41}
{"distance_angstrom": 1.97, "interaction_energy_kj_per_mol": -45}
{"distance_angstrom": 2.17, "interaction_energy_kj_per_mol": -43}
{"distance_angstrom": 2.37, "interaction_energy_kj_per_mol": -38}
{"distance_angstrom": 2.67, "interaction_energy_kj_per_mol": -30}
{"distance_angstrom": 2.97, "interaction_energy_kj_per_mol": -23}
{"distance_angstrom": 3.47, "interaction_energy_kj_per_mol": -15}
{"distance_angstrom": 3.97, "interaction_energy_kj_per_mol": -10}
{"distance_angstrom": 4.97, "interaction_energy_kj_per_mol": -5}
{"distance_angstrom": 5.97, "interaction_energy_kj_per_mol": -3}
{"distance_angstrom": 7.97, "interaction_energy_kj_per_mol": -1}
Abandonada 1o. Dia
CGI 3D Animated Short HD Monsterbox by Team Monster Box
Rabia Film Complet VF 2016 En Ligne HD Partie 1/10